No one will be shocked to hear that technology is driving the future of care delivery or that staying current with healthcare technology is increasingly vital to organizational success. But you may be surprised at the role virtual care can play in your digital health strategy.
The Digital Health Ecosystem
'''
Mixtures of solids and their lowest-energy products at 0 K (computed, machine-learned potential)

PbF2 + BeF2: no products of lower energy found
3 IrS2 + 4 Ga -> 3 Ir + 2 Ga2S3   -4.54 ± 0.4 eV

* * *

PbF2 + Pd: no products of lower energy found

RhBr3 + TcBr4: no products of lower energy found

Rh2Se3 + CaSe: no products of lower energy found

3 GeSe2 + 4 Tm ⟶ 3 Ge + 2 Tm2Se3
Formation energies (eV): GeSe2 -0.971; Tm 0.000; Ge 0.000; Tm2Se3 -10.667.
ΔE = 3×(0.000) + 2×(-10.667) − 3×(-0.971) − 4×(0.000) ≈ -18.42 ± 0.5 eV

KBr + NaBr: no products of lower energy found

CoF3 + NdF3: no products of lower energy found

* * *

PbF4 + Cu -> CuF2 + PbF2
Formation energies (eV): PbF4 -9.35; Cu 0.00; CuF2 -5.60; PbF2 -6.96.
ΔE = 1×(-5.60) + 1×(-6.96) − 1×(-9.35) − 1×(0.00) = -3.21 ± 0.12 eV

RuBr3 + 3 Tl -> Ru + 3 TlBr
Formation energies (eV): RuBr3 -1.43; Tl 0.00; Ru 0.00; TlBr -1.71.
ΔE = 1×(0.00) + 3×(-1.71) − 1×(-1.43) − 3×(0.00) = -3.70 ± 0.14 eV

DyF3 + FeF2: no products of lower energy found

WBr4 + 2 Ca -> W + 2 CaBr2
Formation energies (eV): WBr4 -2.589; Ca 0.000; W 0.000; CaBr2 -6.963.
ΔE = 1×(0.000) + 2×(-6.963) − 1×(-2.589) − 2×(0.000) ≈ -11.34 ± 0.14 eV

BBr3 + 3 Rb -> B + 3 RbBr
Formation energies (eV): BBr3 -2.419; Rb 0.000; B 0.000; RbBr -4.027.
ΔE = 1×(0.000) + 3×(-4.027) − 1×(-2.419) − 3×(0.000) ≈ -9.66 ± 0.14 eV

Mg3N2 + In: no products of lower energy found

4 BiI3 + 3 Hf -> 4 Bi + 3 HfI4
Formation energies (eV): BiI3 -1.588; Hf 0.000; Bi 0.000; HfI4 -5.143.
ΔE = 4×(0.000) + 3×(-5.143) − 4×(-1.588) − 3×(0.000) ≈ -9.08 ± 0.4 eV

Bi2Se3 + 3 Cs2Se -> 2 Cs3BiSe3
Formation energies (eV): Bi2Se3 -1.529; Cs2Se -3.876; Cs3BiSe3 -7.735.
ΔE = 2×(-7.735) − 1×(-1.529) − 3×(-3.876) ≈ -2.31 ± 0.4 eV

TlI + In: no products of lower energy found

3 TmBr3 + Ce -> CeBr3 + 3 TmBr2
Formation energies (eV): TmBr3 -8.0688; Ce 0.0000; CeBr3 -8.9668; TmBr2 -6.2150.
ΔE = 1×(-8.9668) + 3×(-6.2150) − 3×(-8.0688) − 1×(0.0000) ≈ -3.41 ± 0.3 eV

* * *

3 PbF2 + 2 In -> 3 Pb + 2 InF3
Formation energies (kcal/mol): PbF2 -161; In 0; Pb 0; InF3 -254.
ΔE = 3×(0) + 2×(-254) − 3×(-161) − 2×(0) = -25 ± 5 kcal/mol

Cr2Te3 + BaTe: no products of lower energy found

IrBr3 + YBr3: no products of lower energy found

TmI3 + Ir: no products of lower energy found


## Relaxed crystal structure (calculated, machine-learned potential, ±0.7 kcal/mol per atom)

Li2Mn3O4F3
Space group P1 (No. 1), 24 atoms in the conventional cell
Cell: a = 6.011 Å, b = 6.581 Å, c = 7.765 Å, α = 65.06 °, β = 67.61 °, γ = 79.00 °
Li ×1 at 0.2972 0.8563 0.4539; neighbours 2 F at 1.93–2.00 Å, 2 O at 1.99–2.04 Å
Li ×1 at 0.1661 0.2843 0.0686; neighbours 5 O at 2.00–2.43 Å, 1 F at 2.08 Å
Li ×1 at 0.8672 0.7026 0.9454; neighbours 3 F at 1.91–2.26 Å, 3 O at 2.09–2.21 Å
Li ×1 at 0.6555 0.1640 0.5270; neighbours 3 F at 1.86–1.92 Å, 1 O at 1.91 Å
Mn ×1 at 0.7789 0.5713 0.6494; neighbours 3 O at 1.89–1.92 Å, 3 F at 1.97–2.19 Å
Mn ×1 at 0.9419 0.8479 0.2151; neighbours 4 O at 1.87–2.13 Å, 2 F at 2.01–2.17 Å
Mn ×1 at 0.3628 0.7298 0.9291; neighbours 3 O at 1.87–1.92 Å, 3 F at 1.94–2.19 Å
Mn ×1 at 0.6360 0.2709 0.0656; neighbours 4 O at 1.84–2.06 Å, 2 F at 2.09–2.20 Å
Mn ×1 at 0.0725 0.1413 0.7889; neighbours 4 O at 1.82–2.04 Å, 2 F at 2.09–2.16 Å
Mn ×1 at 0.2225 0.4149 0.3563; neighbours 4 O at 1.85–2.02 Å, 2 F at 2.22 Å
O ×1 at 0.0715 0.6813 0.4296; neighbours 3 Mn at 1.92–2.02 Å, 1 Li at 2.04 Å
O ×1 at 0.4857 0.4711 0.8624; neighbours 3 Mn at 1.89–1.98 Å, 1 Li at 2.16 Å
'''
Being successful in this brave, new, technology-fueled world means building a digital health ecosystem. Like an ecosystem in the natural world, all components should come together to create a seamless whole. Your digital ecosystem needs to support the overall goals of your healthcare organization, including enhanced patient access, continuity of care through EMR integration, simplifying billing and claims processes, easy patient visit scheduling, and superior patient experience through portal integration.
Relaxed crystal structure (computed, ±3 kJ/mol per atom)

Na2Sc4Ti4Si3S9O48
Space group P1 (No. 1), 210 atoms in the conventional cell
Cell: a = 8.585 Å, b = 14.886 Å, c = 22.279 Å, α = 90.11 °, β = 90.10 °, γ = 90.09 °
Na: neighbours 5 to 8 O at 2.26–3.01 Å
Sc: neighbours 6 O at 1.89–2.20 Å
Ti: neighbours 6 O at 1.71–2.18 Å
Si: neighbours 4 O at 1.57–1.71 Å
S: neighbours 4 O at 1.44–1.50 Å
O: neighbours 0 to 1 Si at 1.57–1.71 Å, 0 to 1 Sc at 1.89–2.20 Å, 0 to 1 Na at 2.26–3.01 Å, 0 to 1 Ti at 1.71–2.18 Å, 0 to 1 S at 1.44–1.50 Å
Volume 949.0 Å³ per formula unit, formation energy -16505 kJ/mol

Relaxed crystal structures (±5 kJ/mol per atom)

### Na3ScTiSi2SO12
Space group Cc (No. 9), 80 atoms in the conventional cell
Cell: a = 15.120 Å, b = 8.967 Å, c = 9.056 Å, β = 125.65 °
Na ×4 at 0.1818 0.9291 0.6134; neighbours 7 O at 2.30–2.91 Å
Na ×4 at 0.8235 0.9354 0.8889; neighbours 8 O at 2.34–3.01 Å
Na ×4 at 0.2690 0.2304 0.5334; neighbours 6 O at 2.30–2.82 Å
Sc ×4 at 0.3931 0.2423 0.3502; neighbours 6 O at 1.99–2.22 Å
Ti ×4 at 0.5991 0.7319 0.6353; neighbours 6 O at 1.82–2.31 Å
Si ×4 at 0.8476 0.6036 0.9621; neighbours 4 O at 1.59–1.68 Å
Si ×4 at 0.9976 0.0466 0.2511; neighbours 4 O at 1.59–1.67 Å
S ×4 at 0.6477 0.0875 0.5286; neighbours 4 O at 1.45–1.48 Å
O ×4 at 0.3284 0.1388 0.1135; neighbours 1 Si at 1.59 Å, 1 Sc at 1.99 Å, 1 Na at 2.30 Å
O ×4 at 0.4290 0.4413 0.2910; neighbours 1 Si at 1.59 Å, 1 Sc at 2.03 Å, 2 Na at 2.49–3.01 Å
O ×4 at 0.5399 0.1358 0.4684; neighbours 1 S at 1.45 Å, 1 Sc at 2.05 Å
O ×4 at 0.6665 0.8767 0.8909; neighbours 1 S at 1.47 Å, 1 Ti at 2.31 Å, 1 Na at 2.44 Å
O ×4 at 0.5765 0.5624 0.7228; neighbours 1 Si at 1.67 Å, 1 Ti at 1.84 Å, 2 Na at 2.60–2.91 Å
O ×4 at 0.4676 0.8229 0.5289; neighbours 1 Si at 1.68 Å, 1 Ti at 1.82 Å, 1 Na at 2.92 Å
O ×4 at 0.2254 0.3340 0.2027; neighbours 1 S at 1.48 Å, 1 Sc at 2.22 Å, 3 Na at 2.46–2.82 Å
O ×4 at 0.9192 0.8534 0.5759; neighbours 1 Si at 1.59 Å, 1 Sc at 2.10 Å, 2 Na at 2.35–2.39 Å
O ×4 at 0.3332 0.0710 0.4171; neighbours 1 Si at 1.60 Å, 1 Sc at 2.05 Å, 2 Na at 2.30–2.34 Å
O ×4 at 0.7577 0.6953 0.7748; neighbours 1 Si at 1.65 Å, 1 Ti at 1.98 Å, 3 Na at 2.31–2.68 Å
O ×4 at 0.0850 0.1431 0.4356; neighbours 1 Si at 1.65 Å, 1 Ti at 1.87 Å, 2 Na at 2.38–2.50 Å
O ×4 at 0.6623 0.9264 0.5654; neighbours 1 S at 1.47 Å, 1 Ti at 2.25 Å, 2 Na at 2.49–2.51 Å
Volume 249.4 Å³ per formula unit, formation energy -5352 kJ/mol

### Ag4MgZn2O8
Space group P-1 (No. 2), 15 atoms in the conventional cell
Cell: a = 3.072 Å, b = 8.128 Å, c = 8.301 Å, α = 101.49 °, β = 97.02 °, γ = 94.58 °
Mg ×1 at 0.5000 0.0000 0.0000; neighbours 6 O at 2.02–2.12 Å
Zn ×2 at 0.2341 0.2965 0.6998; neighbours 4 O at 2.03 Å
Ag ×2 at 0.6570 0.9506 0.6673; neighbours 4 O at 2.05–2.13 Å
Ag ×2 at 0.0969 0.3290 0.0403; neighbours 5 O at 2.04–2.54 Å
O ×2 at 0.9983 0.9020 0.1185; neighbours 2 Mg at 2.02–2.11 Å, 2 Ag at 2.04 Å
O ×2 at 0.4981 0.7823 0.8097; neighbours 3 Ag at 2.04–2.54 Å, 1 Mg at 2.12 Å
O ×2 at 0.3341 0.8282 0.4346; neighbours 2 Zn at 2.03 Å, 2 Ag at 2.08–2.13 Å
O ×2 at 0.8020 0.4210 0.8346; neighbours 2 Zn at 2.03 Å, 2 Ag at 2.07–2.13 Å
Volume 200.4 Å³ per formula unit, formation energy -1000 kJ/mol

### Fe19Si12O48
Space group P-1 (No. 2), 79 atoms in the conventional cell
Cell: a = 7.521 Å, b = 11.222 Å, c = 11.269 Å, α = 68.36 °, β = 74.83 °, γ = 81.65 °
Fe ×1 at 0.0000 0.0000 0.5000; neighbours 6 O at 2.06–2.17 Å
Fe ×2 at 0.2648 0.0056 0.2276; neighbours 6 O at 1.97–2.18 Å
The piece goes on here.
Having a clear digital health strategy that outlines the technologies you will employ and how they will work in concert to support the continuum of care is critical. It’s easy for health systems to become so focused the individual technology solutions, they can’t see the (digital) forest for the (virtual) trees. Without that strategy, they may not realize there’s a virtual care-shaped hole in their digital health ecosystem.
Virtual Care: The Missing Puzzle Piece
It seems myopic from today’s perspective, but virtual care was traditionally viewed as a siloed point on the care continuum. In the digital age, virtual care is a delivery channel that supports a large breadth of services – from low-acuity conditions to more complex services such as chronic care management, and from primary to specialty care.
+++
Crystal structure (computed, from a machine-learned potential, ±1.2 kcal/mol per atom)

### Mg7Si4
Space group P1 (No. 1), 22 atoms in the conventional cell
Cell: a = 5.109 Å, b = 5.832 Å, c = 15.290 Å, α = 95.75 °, β = 94.31 °, γ = 104.44 °
Mg ×1 at 0.3866 0.1925 0.0719; neighbours 3 Si at 2.75–2.87 Å, 9 Mg at 3.08–3.50 Å
Mg ×1 at 0.3978 0.0288 0.3871; neighbours 5 Si at 2.81–3.15 Å, 7 Mg at 2.87–3.19 Å
Mg ×1 at 0.9645 0.1956 0.5009; neighbours 9 Mg at 2.89–3.45 Å, 1 Si at 2.90 Å
Mg ×1 at 0.7113 0.3908 0.2664; neighbours 6 Si at 2.70–3.06 Å, 5 Mg at 2.92–3.48 Å
Mg ×1 at 0.2880 0.7490 0.2110; neighbours 4 Si at 2.71–3.14 Å, 7 Mg at 2.94–3.48 Å
Mg ×1 at 0.8933 0.8321 0.6670; neighbours 4 Si at 2.65–2.95 Å, 8 Mg at 2.95–3.51 Å
Mg ×1 at 0.8303 0.3544 0.7674; neighbours 5 Si at 2.84–2.98 Å, 5 Mg at 3.27–3.47 Å
Mg ×1 at 0.8602 0.6856 0.4376; neighbours 3 Si at 2.71–2.88 Å, 7 Mg at 2.88–3.51 Å
Mg ×1 at 0.8303 0.1169 0.9552; neighbours 3 Si at 2.57–2.76 Å, 7 Mg at 3.05–3.31 Å
Mg ×1 at 0.7806 0.7895 0.1050; neighbours 4 Si at 2.84–3.12 Å, 7 Mg at 3.03–3.50 Å
Mg ×1 at 0.2139 0.6568 0.9858; neighbours 3 Si at 2.74–2.95 Å, 7 Mg at 3.15–3.41 Å
Mg ×1 at 0.2829 0.0474 0.8442; neighbours 5 Si at 2.70–3.09 Å, 7 Mg at 3.05–3.47 Å
Mg ×1 at 0.3896 0.8912 0.5620; neighbours 2 Si at 2.67–2.84 Å, 8 Mg at 2.87–3.29 Å
Mg ×1 at 0.5348 0.4120 0.5560; neighbours 3 Si at 2.66–2.94 Å, 7 Mg at 2.88–3.15 Å
Si ×1 at 0.6718 0.7885 0.8232; neighbours 2 Si at 2.40 Å, 5 Mg at 2.57–3.09 Å
Si ×1 at 0.1577 0.2015 0.2376; neighbours 3 Si at 2.43–2.63 Å, 6 Mg at 2.75–3.12 Å
Si ×1 at 0.8035 0.9062 0.2919; neighbours 1 Si at 2.43 Å, 8 Mg at 2.71–3.15 Å
Si ×1 at 0.2822 0.2355 0.6900; neighbours 1 Si at 2.35 Å, 6 Mg at 2.65–2.87 Å
Si ×1 at 0.6614 0.5231 0.9340; neighbours 1 Si at 2.40 Å, 6 Mg at 2.74–3.08 Å
Si ×1 at 0.9481 0.3579 0.1151; neighbours 1 Si at 2.45 Å, 7 Mg at 2.64–2.95 Å
Si ×1 at 0.2879 0.4922 0.3859; neighbours 1 Si at 2.63 Å, 7 Mg at 2.83–3.06 Å
Si ×1 at 0.3232 0.6488 0.7011; neighbours 2 Si at 2.35–2.41 Å, 6 Mg at 2.67–3.09 Å
Volume 218.3 Å³ per formula unit, formation energy 16 kcal/mol

* * *

Crystal structures (±0.05 eV per atom)

### Mg2Si3
Space group C2/m (No. 12), 40 atoms in the conventional cell
Cell: a = 11.604 Å, b = 3.850 Å, c = 16.442 Å, β = 97.35 °
Mg ×4 at 0.6451 0.0000 0.7522
Mg ×4 at 0.8194 0.0000 0.9462
Mg ×4 at 0.5678 0.5000 0.2401
Mg ×4 at 0.8108 0.5000 0.4367
Si ×4 at 0.9984 0.5000 0.9198
Si ×4 at 0.8797 0.0000 0.1114
Si ×4 at 0.7320 0.0000 0.3212
Si ×4 at 0.5712 0.5000 0.4549
Si ×4 at 0.5417 0.0000 0.3658
Si ×4 at 0.8029 0.5000 0.8270
Volume 91.1 Å³ per formula unit, formation energy 0.60 eV per formula unit

---

### MgSi
Space group P-1 (No. 2), 12 atoms in the conventional cell
Cell: a = 5.561 Å, b = 5.679 Å, c = 7.918 Å, α = 77.50 °, β = 79.64 °, γ = 66.63 °
Mg ×2 at 0.0877 0.7594 0.8564
Mg ×2 at 0.7656 0.7723 0.5465
Mg ×2 at 0.5795 0.8422 0.1919
Si ×2 at 0.6248 0.6250 0.9051
Si ×2 at 0.0998 0.7234 0.2473
Si ×2 at 0.3091 0.6994 0.5030
Volume 37.1 Å³ per formula unit, formation energy 0.01 eV per formula unit

---

### MgSi2
Space group P2_1/m (No. 11), 12 atoms in the conventional cell
Cell: a = 6.859 Å, b = 3.634 Å, c = 9.222 Å, β = 104.62 °
Mg ×2 at 0.5591 0.2500 0.8566
Mg ×2 at 0.2947 0.2500 0.3891
Si ×2 at 0.0403 0.7500 0.1835
Si ×2 at 0.1934 0.7500 0.8721
Si ×2 at 0.0764 0.2500 0.5918
Si ×2 at 0.6631 0.2500 0.3512
Volume 55.6 Å³ per formula unit, formation energy 0.62 eV per formula unit

---

### Mg4Si3
+++
The article goes on here.
Even better, virtual care complements other elements of the digital health ecosystem, making it stronger and more unified. Paired with ePrescribing, virtual care fosters convenient, complete treatment of a variety conditions. It can be used alongside traditional telemedicine video visits to reach more of your patient base. And, virtual care gets both patients and providers comfortable with online care, making it easier to accept digital health technology in higher-acuity situations.
Your Digital Health Strategy
Health systems need to keep pace with changing consumer needs and the shifting demands of the dynamic healthcare industry. According to research firm Gartner, 40% of primary care visits will be virtual by 2018. With direct-to-consumer telemedicine companies vying for patients and growing numbers of health systems launching virtual care solutions to meet growing patient demand, virtual care is a vital piece to your health system’s success and your overall digital health strategy. Are you ready?